

Studies on Ecological Benefits Evaluation and Tourism Suitability Assessment of Natural Environment in Fuzhou National Forest Park

【作者】 王忠君

【导师】 张启翔;

【作者基本信息】 北京林业大学 , 园林植物与观赏园艺, 2004, 硕士

【摘要】 20世纪八十年代以来,我国的森林旅游业得到了蓬勃发展,回归自然已成为现代人的一种重要生活方式。随着森林公园逐渐成为旅游者的主要旅游目的地之一,森林公园生态效益与环境质量的研究引起了学术界的重视。森林公园的生态效益与自然环境旅游适宜程度是影响森林旅游业可持续发展的重要因素,科学地对其进行分析,对于森林公园建设与森林风景旅游资源开发具有重要指导作用。但到目前为止,学术界对这两方面研究多以定性研究为主,缺乏定量化研究。本文以福州国家森林公园为研究对象,分别于2003年7月和11月对其生态效益进行了系统的量化研究,并以生态效益的研究为基础,对森林公园自然环境的旅游适宜性进行了综合评价分析,确定了森林公园适宜开展旅游活动的区域和适宜开发的旅游项目,为森林公园今后的建设和旅游业的健康发展提供了科学依据。 本文对福州国家森林公园骨干植物材料固碳释氧能力和森林公园绿量进行了研究,福州国家森林公园的总绿量值约为110万m~2,年固碳量约1.6万吨、释放氧气1.4万吨,是福州市名副其实的“城市绿肺”。森林公园中阔叶林的绿量最高,其次是针阔混交林,木荷林对福州国家森林公园绿量贡献最大。 由于植物具有蒸腾吸热和减少太阳辐射作用,夏季时福州国家森林公园的空气温度比福州市区的气温低4.7℃、空气相对湿度高26.4%,秋季时福州国家森林公园的气温比福州市区的气温低1.7℃、空气相对湿度高16.1%,夏季时森林公园的热辐射强度比城区低3倍多,是福州市的“天然绿色空调”。不同植物群落的增湿降温和减少太阳辐射效益不同,森林公园中乔灌草结合型、常绿阔叶密林和针阔混交林植被构成的植物群落增湿降温效益显著,乔木林、乔木灌丛、乔灌草结合型植物群落减少热辐射的能力较强。 福州国家森林公园粉尘日平均质量浓度夏季为0.035 mg/m~3、秋季为0.03 mg/m~3,达到国家大气质量一级标准,而福州市城区粉尘日平均质量浓度只达到国家三级标准,森林公园的植物产生了巨大的滞尘降噪效益,是天然的空气净化器和声屏障。研究表明,森林公园中乔灌草结合型植物群落与阔叶乔木林群落的减尘能力最佳,针阔混交林型和乔灌草型植物群落降低噪音效果强,构成的微环境最安静。 森林公园的植物有降低空气细菌含量的作用,其中针叶树与棕榈科植物杀菌能力较强,以针叶树+棕榈科植物为主体的绿地类型或含有针叶树与棕榈科植物的植物群落微环境中空气含菌量较低。 森林公园各季节都有较高的空气负离子含量,环境清洁程度高,森林公园中乔灌草搭配适宜的植物群落和接近流水处的植物群落空气负离子含量高于其它植物群落,并且空气负离子效益的大小与气温呈负相关性、与空气相对湿度呈正相关性。 福州国家森林公园具有较高的生物多样性水平,植物多样性指数高,同时还发挥福州国家森林公园生态效益及自然环境旅游适宜性评价研究了较高的水源涵养效益,平均土壤蓄水量达131760t小mZ。 本文以森林公园生态效益研究为基础,从地质地貌、气候气象、大气环境、水环境、生物环境、声环境等六个方面对森林公园的自然环境旅游适宜性进行了评价研究,结果表明:福州国家森林公园中有9.6%的区域为高度旅游适宜区,有30.5%的区域为中度旅游适宜区,有47.6%的区域为勉强旅游适宜区,有12.3%的区域为不适宜旅游活动区,森林公园旅游开发应在自然环境的旅游适宜区域进行,因地制宜地开展适宜的旅游活动。

【Abstract】 Since 1980s, the forest tourism has been rapidly developing in our country. It is a kind of living ways to experience nature. As national forest parks have been becoming the most important tourist destinations, tourism experts have paid more and more attention to the research on ecological benefits and national environmental quality of forest parks. It is necessary to scientifically assess ecological benefits and tourism suitability of national environmental quality in forest parks for developing forest tourism resources. Nowadays, studies about ecological benefits and national environmental quality have been carried out, but there are a few qualitative analyses while few quantitative ones. The thesis takes the Fuzhou National Forest Park as study object, and the ecological benefits have been quantitatively studied on field survey in July and November 2003. Based on the results, the tourism suitability of natural environment has been evaluated in Fuzhou National Forest Park. At the same time, suitable activities and regions have been determined, which will provide healthy development of Fuzhou National Forest Park with scientific foundation.By analyzing carbon-fixed and oxygen-made ability of principle woody plants in Fuzhou National Forest Park, it is concluded that the whole vegetable quantity of Fuzhou National Forest Park is 1.1 107m2, the amount of carbon-fixing gets 16,000 tons and the number oxygen-making becomes 14,000 tons. The Fuzhou National Forest Park has become real green lung of Fuzhou urban. The Greenland amount of latifoliate forest is in the majority, and the next is the forest type mixed by broadleaf and conifer. The forest type of Schima superba is principal part of the Fuzhou national park.Vegetable can increase humidity and cool down temperature of environment. As a result, the temperature in forest park is 4.7 C lower than the temperature in Fuzhou urban, and air relative humidity in forest park is 26.4 percent higher than air relative humidity in Fuzhou urban in summer. In autumn, the temperature in forest park is 1.7 C lower than the temperature in Fuzhou urban, and air relative humidity in forest park is 16.1 percent higher than air relative humidity in Fuzhou urban. The intension of illumination in urban is as 3 times as it is in forest park in summer. As for it, the forest park has become natural air-conditioner of Fuzhou city. The benefits of different vegetation communities is different in increasing humidity and cooling down temperature and reducing illumination. The benefit of increasing air humidity and decreasing temperature is obviously high in plantcommunity of arbor + shrub+ herb, evergreen latifoliate forest and mixed forest of conifer and broadleaf. The benefit of reducing illumination is high in arbor forest, the forest of arbor+shrub, arbor+shrub+grass typical vegetation communities.Air dust average content per day of Fuzhou National Forest Park is 0.035 mg/m3 in summer and 0.03 mg/m3 in autumn, which reaches to the national first-level standard. However, air dust content of Fuzhou urban only reaches to the national third-level standard. Vegetation of forest park makes distinct benefits of decreasing dust and reducing noise in forest park, which is the natural cleaning-air machine and noise barrier. The result of study shows that the plant community of arbor+shrub+grass collection model and latifoliate forest are greatly superior in decreasing dust benefit, and that mixed forest of conifer and broadleaf and the plant community of arbor+shrub+grass collection model are better in decreasing noise benefit.The vegetation of forest park can decrease air bacterial content, in which the ability of killing air bacterium of conifer and palmate is superior. Air bacterial content is lower in mic-environment made by conifer and palmate in the most part or in partsThe aero-anion level of Fuzhou forest park is high in all seasons. So air cleaning index is high. The study shows the aero-anion level is higher in arbor+shrub+grass typical forest collocation model or submargina

  • 【分类号】S718;F592
  • 【被引频次】55
  • 【下载频次】2108



Keep only the lines further on with "SMILES".

~~~
## Calculated bonds broken and formed (gas phase, 298.15 K, bond dissociation enthalpies in kJ/mol, ±2 kJ/mol)

NCCNC(=O)OCS + methane (C) -> CCS + NCCNC(=O)O
Broken: C-O in NCCNC(=O)OCS 347.7, C-H in methane (C) 438.0
Formed: C-C in CCS 350.0, O-H in NCCNC(=O)O 458.5
ΔH = 785.7 - 808.5 = -22.8 kJ/mol

CCC(C)COC + hydrogen fluoride (F) -> CCC(F)COC + methane (C)
Broken: C-C in CCC(C)COC 373.1, F-H in hydrogen fluoride (F) 570.3
Formed: C-F in CCC(F)COC 481.3, C-H in methane (C) 438.0
ΔH = 943.4 - 919.3 = 24.1 kJ/mol

c1nnc2c(n1)CC(CCCc1cscn1)CCN2 + chlorine (ClCl) -> hydrogen chloride (Cl) + Clc1scnc1CCCC1CCNc2nncnc2C1
Broken: H-C in c1nnc2c(n1)CC(CCCc1cscn1)CCN2 496.2, Cl-Cl in chlorine (ClCl) 242.0
Formed: H-Cl in hydrogen chloride (Cl) 431.1, C-Cl in Clc1scnc1CCCC1CCNc2nncnc2C1 406.8
ΔH = 738.2 - 837.9 = -99.7 kJ/mol

CC(=O)SCC1CC1 + hydrogen sulfide (S) -> CC(=O)S + SCC1CC1
Broken: C-S in CC(=O)SCC1CC1 317.4, S-H in hydrogen sulfide (S) 380.5
Formed: C-S in CC(=O)S 310.1, S-H in SCC1CC1 365.4
ΔH = 697.9 - 675.5 = 22.4 kJ/mol


Conformers, calculated (gas phase, atoms numbered as in the SMILES, hydrogens last, from a machine-learned potential, ±0.004 eV)

COC(=O)C[C@H]1CO1:

conformer	shape	relative energy (eV)
1	C1-O2-C3-O4 -1°; O2-C3-C5-C6 179°; C3-C5-C6-C7 93°	0.000
2	C1-O2-C3-O4 0°; O2-C3-C5-C6 159°; C3-C5-C6-C7 -151°	0.003
3	C1-O2-C3-O4 0°; O2-C3-C5-C6 60°; C3-C5-C6-C7 94°	0.022
4	C1-O2-C3-O4 0°; O2-C3-C5-C6 -39°; C3-C5-C6-C7 -143°	0.024

Oc1nn[nH]n1:

conformer	shape	relative energy (eV)
1	H7-O1-C2-N3 -1°	0.000
2	H7-O1-C2-N3 179°	0.038

C=COCC1CC1:

conformer	shape	relative energy (eV)
1	C1-C2-O3-C4 2°; C2-O3-C4-C5 179°; O3-C4-C5-C6 153°	0.000
2	C1-C2-O3-C4 0°; C2-O3-C4-C5 180°; O3-C4-C5-C6 36°	0.027
3	C1-C2-O3-C4 -1°; C2-O3-C4-C5 -79°; O3-C4-C5-C6 -80°	0.045
4	C1-C2-O3-C4 7°; C2-O3-C4-C5 -93°; O3-C4-C5-C6 27°	0.100
5	C1-C2-O3-C4 -173°; C2-O3-C4-C5 -177°; O3-C4-C5-C6 -82°	0.100

C=C[C@H](C#CC)OC(C)=O:

conformer	shape	relative energy (eV)
1	C1-C2-C3-C4 -1°; C2-C3-O7-C8 -82°; C3-O7-C8-C9 180°	0.000
2	C1-C2-C3-C4 -5°; C2-C3-O7-C8 -153°; C3-O7-C8-C9 -177°	0.002
3	C1-C2-C3-C4 120°; C2-C3-O7-C8 -93°; C3-O7-C8-C9 178°	0.038
4	C1-C2-C3-C4 -126°; C2-C3-O7-C8 65°; C3-O7-C8-C9 178°	0.083
5	C1-C2-C3-C4 -7°; C2-C3-O7-C8 68°; C3-O7-C8-C9 180°	0.113

CC(C)(C)[C@H]1O[C@H]1[C@H]1CO1:

conformer	shape	relative energy (eV)
1	C1-C2-C5-O6 75°; O6-C7-C8-C9 178°	0.000
2	C1-C2-C5-O6 3°; O6-C7-C8-C9 -35°	0.084
3	C1-C2-C5-O6 -168°; O6-C7-C8-C9 -53°	0.099

CC(C)(C)[C@H]1O[C@@H]1[C@@H]1CO1:

conformer	shape	relative energy (eV)
1	C1-C2-C5-O6 71°; O6-C7-C8-C9 -98°	0.000
2	C1-C2-C5-O6 -170°; O6-C7-C8-C9 -29°	0.005


# Bond dissociation enthalpy by substituent, computed (gas phase, 298.15 K, from a machine-learned potential, ±2 kJ/mol)

substituent: molecule | product | bond dissociation enthalpy (kJ/mol)
H: C#CC(C)(O)OC | C#C[C](O)OC + [CH3] | 332
acetamido: C#CC(O)(CNC(C)=O)OC | C#C[C](O)OC + [CH2]NC(C)=O | 318
carboxymethyl: C#CC(O)(CCC(=O)O)OC | C#C[C](O)OC + [CH2]CC(=O)O | 330
difluoromethyl: C#CC(O)(CC(F)F)OC | C#C[C](O)OC + [CH2]C(F)F | 333
methylthio: C#CC(O)(CSC)OC | C#C[C](O)OC + [CH2]SC | 307
nitro: C#CC(O)(C[N+](=O)[O-])OC | C#C[C](O)OC + [CH2][N+](=O)[O-] | 329

cyano: N#CCC(=O)OCCO | N#CCC([O])=O + [CH2]CO | 389
methylthio: CSCC(=O)OCCO | CSCC([O])=O + [CH2]CO | 367
methyl: CCC(=O)OCCO | CCC([O])=O + [CH2]CO | 378
trifluoromethoxy: O=C(COC(F)(F)F)OCCO | [O]C(=O)COC(F)(F)F + [CH2]CO | 388
~~~

Conformers, calculated (gas phase, atoms numbered as in the SMILES, hydrogens last, from a machine-learned potential, ±0.004 eV)